LGBT Rights Thread!

-- calculated results --
<<<
Conformers (computed, gas phase, atoms numbered as in the SMILES, hydrogens last, ±0.4 kJ/mol)

O/N=C(\CCCl)C1CCC1

conformer: shape | relative energy (kJ/mol)
1: H11-O1-N2-C3 178°; N2-C3-C4-C5 76°; C3-C4-C5-Cl6 177°; N2-C3-C7-C8 121° | 0.00
2: H11-O1-N2-C3 178°; N2-C3-C4-C5 79°; C3-C4-C5-Cl6 179°; N2-C3-C7-C8 6° | 0.84
3: H11-O1-N2-C3 179°; N2-C3-C4-C5 74°; C3-C4-C5-Cl6 65°; N2-C3-C7-C8 6° | 2.14
4: H11-O1-N2-C3 177°; N2-C3-C4-C5 72°; C3-C4-C5-Cl6 179°; N2-C3-C7-C8 -110° | 4.95
5: H11-O1-N2-C3 -178°; N2-C3-C4-C5 130°; C3-C4-C5-Cl6 -64°; N2-C3-C7-C8 -93° | 6.49

O/N=C(/CCCl)[C@@H]1CO1

1: H10-O1-N2-C3 -177°; N2-C3-C4-C5 -116°; C3-C4-C5-Cl6 63°; N2-C3-C7-C8 -108° | 0.00
2: H10-O1-N2-C3 -177°; N2-C3-C4-C5 6°; C3-C4-C5-Cl6 179°; N2-C3-C7-C8 -123° | 0.15
3: H10-O1-N2-C3 -180°; N2-C3-C4-C5 118°; C3-C4-C5-Cl6 -58°; N2-C3-C7-C8 -110° | 0.46
4: H10-O1-N2-C3 -178°; N2-C3-C4-C5 107°; C3-C4-C5-Cl6 -178°; N2-C3-C7-C8 -105° | 3.48
5: H10-O1-N2-C3 -178°; N2-C3-C4-C5 -78°; C3-C4-C5-Cl6 -60°; N2-C3-C7-C8 -108° | 6.75
>>>


Survivor 5s #2 Bitch
what is the point ?? in europe at least ( the region of the world where tolerance for gays is highest ) , the population of those who want to tolerate gays is decreasing at an alarming rate . the newer ones who are filling it ( muslims who else ) are totally intolerant towards gays and while you westerners are living in you own cuckooland discussing gay rights , intolerance towards gays is quietly increasing . also towards jews .

sorry to break your party , but soon gays and jews will have flee europe if this continues .
Do you have any sources? Because I'd say the complete opposite is occurring in Europe, at least in the UK anyway from my experience. I do think we have some way to go though, but seeing people fleeing from Belgium, the Netherlands and Scandinavia for fear of homophobia is totally ridiculous.

I honestly don't pay a whole lot of attention to the whole gay rights movement. I know that it has blown up tremendously the past year as it seems like every mainstream media outlet is covering it. I'm not against it, but I thought it was weird how the gay marriage legalization was practically forced here in the US instead of the states making the decision; I can see how it concerns some citizens who feel like they might not have a say in future decisions.

Question to the gay rights supporters though—are you gonna support polygamy rights when it starts gaining attention?
I keep seeing people ask this, and some people even said bestiality would start gaining leverage... but they're in no way connected, I just don't get it

There is a Mormon guy from another forum i visit who always asks that, nice guy just very Conservative, Religious and old fashioned not that those are necessarily bad things. He does start going crazy when he says, Paedophilia and zoophillia will be legal soon too though.

My two cents, i support gay marriage my mums twin brother is gay as well as some of my friends and i'd never deny them their chance to be married. I'm not gonna lie and say i'm passionate about it though, if there was a vote i'd give my yes but i wouldn't be out there campaigning or anything. Also i agree with you, it should have been left up to the states. Whatever anyone thinks of people who disagree with gay marriage, some states wouldn't have passed it i imagine and they deserved their say too.
That's pretty much exactly how I feel about it.

I keep seeing people ask this, and some people even said bestiality would start gaining leverage... but they're in no way connected, I just don't get it
But would you still support polygamy? I've already noticed that they're hard at work trying to demonize it. There's this reality TV show called "Escaping Polygamy" that I've seen commercials for and it's apparently about women trying to escape some polygamous cult. I have to laugh cause it's so obvious what they're trying to do...

Just like gay rights, all you really need to do is get a few people to put on a sad face and say "We're not hurting anybody, we just want to live our lives. Why can't we be accepted like everybody else?" And then you'll start to get sympathizers and heck the gay community would probably support them too so then it'll be like, "Well we accepted gays so why can't we accept polygamists?" There wouldn't really be a good answer for that.

About the bestiality rights—you never know. I really wouldn't be surprised if it starts popping up. Though it would be a lot harder to accept than homosexuality and polygamy.

Survivor 5s #2 Bitch
But would you still support polygamy? I've already noticed that they're hard at work trying to demonize it. There's this reality TV show called "Escaping Polygamy" that I've seen commercials for and it's apparently about women trying to escape some polygamous cult. I have to laugh cause it's so obvious what they're trying to do...

Just like gay rights, all you really need to do is get a few people to put on a sad face and say "We're not hurting anybody, we just want to live our lives. Why can't we be accepted like everybody else?" And then you'll start to get sympathizers and heck the gay community would probably support them too so then it'll be like, "Well we accepted gays so why can't we accept polygamists?" There wouldn't really be a good answer for that.

About the bestiality rights—you never know. I really wouldn't be surprised if it starts popping up. Though it would be a lot harder to accept than homosexuality and polygamy.
Thanks for explaining!

I don't think public opinion is particularly supportive about this, but that might be largely because no one has really thought about it before, I haven't given it any time really But in my lifetime alone, gay rights has progressed so so much, so who knows, in twenty years they could have made radical strides for the acceptance of it. I think it might be more difficult, considering the acceptance for homosexuality has been around for much longer than the push for gay marriage and adoption has been, whereas they'll probably be setting off from square one.

As to my thoughts, I'm guess I'm okay with it if it's what they decide to do, and everyone involved is happy with the arrangements, then why not? But I'm pretty indifferent about it, I wouldn't get involved in rallies or anything. I also think polygamous relationships will be a lot more difficult to maintain, because there'll always be one person feeling isolated and not as loved as the others, but in all honesty I don't know anything about it, so I might be talking a load of rubbish.

As for bestiality... I'd like to think I'm a tolerant and open minded person, but that's one push too far for me, I will never support it

I keep seeing people ask this, and some people even said bestiality would start gaining leverage... but they're in no way connected, I just don't get it
Sure they are; virtually every argument you hear in favor of gay marriage logically includes polygamy. Examples:

"You can't legislate love."
"Who are you to say who can or can't get married?"
"How does it affect you, anyway?"

All of these arguments can be made in favor of polygamy just as easily.

The article is interrupted here by a table of results:
Geometry of C[C@H]1C[C@H](N(C)C)C(=O)O1, C7H13NO2, computed (gas phase, Å, at the energy minimum)

Rotational constants (GHz): 2.320, 1.033, 0.865

23
C7H13NO2
C -1.3306 -1.6515 -2.3529
C -0.4555 -1.0768 -1.2682
C -0.4736 0.4507 -1.1727
C -0.4603 0.7533 0.3204
N 0.8391 1.1720 0.8322
C 0.7588 1.6329 2.2133
C 1.8691 0.1541 0.6985
C -0.9504 -0.5645 0.9350
O -1.2744 -0.7604 2.0720
O -0.9343 -1.5502 0.0097
H -2.3561 -1.3060 -2.2308
H -1.3212 -2.7387 -2.3197
H -0.9663 -1.3295 -3.3282
H 0.5629 -1.4527 -1.3742
H -1.3962 0.8256 -1.6152
H 0.3649 0.9122 -1.6892
H -1.1713 1.5333 0.5855
H 0.5153 0.8320 2.9195
H 1.7183 2.0679 2.4883
H -0.0054 2.4042 2.2923
H 1.6532 -0.7586 1.2734
H 2.0033 -0.1130 -0.3480
H 2.8105 0.5638 1.0589

Technically, you can take the position that marriage is always between two people, but a) this is almost always at odds with the sweeping rhetoric gay marriage advocates employ and b) the question then becomes why it's inexcusable to limit the gender makeup of a marriage, but perfectly fine to limit the number of people.

Trouble with a capital "T"
I have to partially agree with Ashdoc, in countries that are becoming Muslim controlled, you are not going to see gay rights. And if someones a gay Jewish person good luck with that. Muslim dominated countries are intolerant of gays, so you won't see gay marriage in Saudi Arabia any time soon.

As far as polygamy goes, I personal disagree with it but I wouldn't tell consenting adults that they could not be legal married in a polygamous relationship.

I liked what Stephen Fry (i'm not bringing him up because he is gay btw, he is just one of my favourite people ever) said about polygamy on QI. In a discussion he asked why cheating isn't illegal if Polygamy is, his view is that whether he would ever have a polygamous relationship or not he sees no problem with consenting adults deciding that for themselves. I tend to agree, as long as it is with consent and not an incest-cult abomination.

A LOT of gay men practice their own polygamy from what I've seen. Only they tend to call it "polyamory" or something like that.

Even if they don't, a lot of them still have open marriages. Might as well be polygamy.

Survivor 5s #2 Bitch
Sure they are; virtually every argument you hear in favor of gay marriage logically includes polygamy. Examples:

"You can't legislate love."
"Who are you to say who can or can't get married?"
"How does it affect you, anyway?"

All of these arguments can be made in favor of polygamy just as easily.

Technically, you can take the position that marriage is always between two people, but a) this is almost always at odds with the sweeping rhetoric gay marriage advocates employ and b) the question then becomes why it's inexcusable to limit the gender makeup of a marriage, but perfectly fine to limit the number of people.
That's very true Yoda! I should probably think more before I type

I guess I'd just say what I said up above though, the push to accept homosexuality has been around for quite some time, whilst this is only getting attention now, and even then it's minimal at best. I don't think there is anything outrageous about it, but its connotations are quite sinister and dark at the moment, because like False Writer said, the media demonises it, and they have done consistently for a while. I think the legalisation of polygamy will therefore be a very slow movement.

I guess I'd also say homosexuality is a lot more similar to heterosexuality than polygamy is, and maybe that contributes to its rapid progression. All you have to do is replace one person with someone of the same gender, so you have the same number of people, and in the case of parenting, the same number of parents, it's just a standard relationship with only a slight varying factor. For polygamy, it's a lot more complex, and quite vastly different to social norms, and only accounts for an extremely minimal proportion of people too. I bet most people know, or have at least encountered, an LGBT person, whereas I doubt very few of us have met someone in a polygamous relationship, so I think their demands will fall on deaf ears for quite some time. But who knows

I liked what Stephen Fry (i'm not bringing him up because he is gay btw, he is just one of my favourite people ever) said about polygamy on QI. In a discussion he asked why cheating isn't illegal if Polygamy is, his view is that whether he would ever have a polygamous relationship or not he sees no problem with consenting adults deciding that for themselves. I tend to agree, as long as it is with consent and not an incest-cult abomination.
Heck, aren't orgies "legal"? Then I really don't see a reason why polygamy should be ostracized while gay marriage is accepted.

Trouble with a capital "T"
I voted for gay marriage in my state. I have to say I think it's backward thinking to support gay marriage and deny polygamous people a chance to be married.

I voted for gay marriage in my state. I have to say I think it's backward thinking to support gay marriage and deny polygamous people a chance to be married.
Why does it depend a lot on gay marriage? If gay marriage wasn't an issue, would you still support polygamy with straight people?

If polygamy became legal, how many people should be allowed to be married? If only 5, why not 6 or 7?

If unlimited, could someone marry 1,000 people?

Sure at $100 per marriage license fees, the state would get rich. But what would happen if you got 1000 divorcees
You would probably ask Halle Berry for advice.

-KhaN-'s Avatar
I work for Keyser Soze. He feels you owe him.

"You can't legislate love."
"Who are you to say who can or can't get married?"
"How does it affect you, anyway?"
This works for trees as well. That would be interesting
“By definition, you have to live until you die. Better to make that life as complete and enjoyable an experience as possible, in case death is shite, which I suspect it will be.”

If polygamy became legal, how many people should be allowed to be married? If only 5, why not 6 or 7?

If unlimited, could someone marry 1,000 people?
I'd say 999 or under any more and it would become a Goodfellas wedding, all those Paulies and Maries would make me dizzy.

I'd say 999 or under any more and it would become a Goodfellas wedding, all those Paulies and Maries would make me dizzy.
I was thinking it would be something more like Facebook:

"You have marriage requests from Leilani Puffer, Chantel Morrison, John Swanson, Greta Gibbons, Monica Harris, Brett Spina and Delores Treadway. Click I DO or I DON'T to marry them."

THAT'S the future, people! That IS the future that's coming for us.

I was thinking it would be something more like Facebook:

"You have marriage requests from Leilani Puffer, Chantel Morrison, John Swanson, Greta Gibbons, Monica Harris, Brett Spina and Delores Treadway. Click I DO or I DON'T to marry them."

THAT'S the future, people! That IS the future that's coming for us.
I really hope Greta Gibbons is a real person, that is my favourite name ever. If i have a kid he/she will be named Greta Gibbons Lettuce Bickle Cameron. Got a feeling that very few will agrre with me though